Input.
~~~
## Isostructural MSBr, M = Pr, Nd, Sm, Gd and Tb, P2_1/c (No. 14) (calculated, machine-learned potential, ±0.03 eV/atom)

| compound | a (Å) | b (Å) | c (Å) | β (°) | volume per formula unit (Å³) | M–S distance (Å) | energy of formation (eV/atom) |
| --- | --- | --- | --- | --- | --- | --- | --- |
| PrSBr | 6.941 | 7.055 | 6.875 | 99.4 | 83.0 | 2.79 | -2.321 |
| NdSBr | 6.918 | 7.013 | 6.851 | 99.7 | 81.9 | 2.78 | -2.316 |
| SmSBr | 6.858 | 6.955 | 6.806 | 99.7 | 80.0 | 2.76 | -2.287 |
| GdSBr | 6.772 | 6.897 | 6.770 | 99.4 | 78.0 | 2.74 | -2.273 |
| TbSBr | 6.718 | 6.876 | 6.746 | 99.3 | 76.9 | 2.72 | -2.276 |

## Mixtures of solids and their lowest-energy products at 0 K

SbBr3 + TcBr4: no products of lower energy found

IrF4 + Xe: no products of lower energy found

BeI2 + CeI3: no products of lower energy found

ScF3 + BiF3: no products of lower energy found

ZnTe + MnTe: no products of lower energy found

Ac2O3 + BeO: no products of lower energy found

SbBr3 + CoBr2: no products of lower energy found
Dy2Te3 + 6 K -> 2 Dy + 3 K2Te   -232 ± 40 kJ/mol
Rb2O + Sc2O3 -> 2 RbScO2   -109 ± 13 kJ/mol
AgI + Ir: no products of lower energy found
Ac2O3 + Y2O3: no products of lower energy found
Yb2S3 + 2 Rb -> Rb2S + 2 YbS   -284 ± 20 kJ/mol
YI3 + GeI2: no products of lower energy found
TlF3 + PrF3: no products of lower energy found
IrS2 + Hf -> Ir + HfS2   -382 ± 13 kJ/mol
21 NbCl5 + 35 Eu -> 6 Nb + 35 EuCl2 + 5 Nb3Cl7   -19012 ± 80 kJ/mol

## SbBr3 polymorphs (±7 meV/atom)

A) Pnma, 131.2 Å³ per formula unit, relative energy 0 meV/atom
   Sb: 3 Br at 2.52–2.53 Å
   Br: 1 Sb at 2.53 Å
   Br: 1 Sb at 2.52 Å
B) Pnma, 131.2 Å³ per formula unit, relative energy 8 meV/atom
   Sb: 3 Br at 2.52 Å
   Br: 1 Sb at 2.53 Å
   Br: 1 Sb at 2.52 Å


Crystal structures (computed, ±0.05 eV per atom)

### PrGe
Space group Cmcm (No. 63), 8 atoms in the conventional cell
Cell: a = 4.440 Å, b = 11.030 Å, c = 4.050 Å
Pr ×4 at 0.0000 0.3609 0.7500; neighbours 7 Ge at 3.08–3.27 Å, 10 Pr at 3.68–4.44 Å
Ge ×4 at 0.0000 0.0790 0.7500; neighbours 2 Ge at 2.67 Å, 7 Pr at 3.08–3.27 Å
Volume 49.6 Å³ per formula unit, formation energy −1.93 eV per formula unit

### FeOF
Space group P2_1 (No. 4), 24 atoms in the conventional cell
Cell: a = 4.625 Å, b = 4.640 Å, c = 12.044 Å, β = 90.04 °
Fe ×2 at 0.2041 0.5064 0.6883; neighbours 3 O at 1.88 Å, 3 F at 2.09–2.11 Å
Fe ×2 at 0.2869 0.4589 0.9375; neighbours 3 O at 1.86–1.93 Å, 3 F at 2.04–2.14 Å
Fe ×2 at 0.2197 0.5246 0.1868; neighbours 3 O at 1.87–1.92 Å, 3 F at 2.04–2.12 Å
Fe ×2 at 0.2093 0.4989 0.4373; neighbours 3 O at 1.89 Å, 3 F at 2.08–2.11 Å
O ×2 at 0.0649 0.3098 0.8151; neighbours 3 Fe at 1.87–1.93 Å
O ×2 at 0.0570 0.3161 0.3099; neighbours 3 Fe at 1.88–1.92 Å
O ×2 at 0.0526 0.3131 0.5629; neighbours 3 Fe at 1.89 Å
O ×2 at 0.5657 0.1708 0.9376; neighbours 3 Fe at 1.86–1.92 Å
F ×2 at 0.0413 0.2851 0.0621; neighbours 3 Fe at 2.04–2.14 Å
F ×2 at 0.5394 0.1961 0.1886; neighbours 3 Fe at 2.04–2.12 Å
F ×2 at 0.5522 0.2094 0.4371; neighbours 3 Fe at 2.08–2.11 Å
F ×2 at 0.5511 0.2110 0.6866; neighbours 3 Fe at 2.05–2.11 Å
Volume 32.3 Å³ per formula unit, formation energy −6.27 eV per formula unit

### LaOsSi3
Space group I4mm (No. 107), 10 atoms in the conventional cell
Cell: a = 4.264 Å, c = 9.962 Å
La ×2 at 0.0000 0.0000 0.0017; neighbours 12 Si at 3.12–3.37 Å, 5 Os at 3.40–3.42 Å, 4 La at 4.26 Å
Si ×2 at 0.5000 0.5000 0.0805; neighbours 1 Os at 2.35 Å, 4 Si at 2.66 Å, 4 La at 3.12 Å
~~~

To do.
Copy the lines before this exactly.

Result.
## Isostructural MSBr, M = Pr, Nd, Sm, Gd and Tb, P2_1/c (No. 14) (calculated, machine-learned potential, ±0.03 eV/atom)

| compound | a (Å) | b (Å) | c (Å) | β (°) | volume per formula unit (Å³) | M–S distance (Å) | energy of formation (eV/atom) |
| --- | --- | --- | --- | --- | --- | --- | --- |
| PrSBr | 6.941 | 7.055 | 6.875 | 99.4 | 83.0 | 2.79 | -2.321 |
| NdSBr | 6.918 | 7.013 | 6.851 | 99.7 | 81.9 | 2.78 | -2.316 |
| SmSBr | 6.858 | 6.955 | 6.806 | 99.7 | 80.0 | 2.76 | -2.287 |
| GdSBr | 6.772 | 6.897 | 6.770 | 99.4 | 78.0 | 2.74 | -2.273 |
| TbSBr | 6.718 | 6.876 | 6.746 | 99.3 | 76.9 | 2.72 | -2.276 |

## Mixtures of solids and their lowest-energy products at 0 K

SbBr3 + TcBr4: no products of lower energy found

IrF4 + Xe: no products of lower energy found

BeI2 + CeI3: no products of lower energy found

ScF3 + BiF3: no products of lower energy found

ZnTe + MnTe: no products of lower energy found

Ac2O3 + BeO: no products of lower energy found

SbBr3 + CoBr2: no products of lower energy found
Dy2Te3 + 6 K -> 2 Dy + 3 K2Te   -232 ± 40 kJ/mol
Rb2O + Sc2O3 -> 2 RbScO2   -109 ± 13 kJ/mol
AgI + Ir: no products of lower energy found
Ac2O3 + Y2O3: no products of lower energy found
Yb2S3 + 2 Rb -> Rb2S + 2 YbS   -284 ± 20 kJ/mol
YI3 + GeI2: no products of lower energy found
TlF3 + PrF3: no products of lower energy found
IrS2 + Hf -> Ir + HfS2   -382 ± 13 kJ/mol
21 NbCl5 + 35 Eu -> 6 Nb + 35 EuCl2 + 5 Nb3Cl7   -19012 ± 80 kJ/mol

## SbBr3 polymorphs (±7 meV/atom)

A) Pnma, 131.2 Å³ per formula unit, relative energy 0 meV/atom
   Sb: 3 Br at 2.52–2.53 Å
   Br: 1 Sb at 2.53 Å
   Br: 1 Sb at 2.52 Å
B) Pnma, 131.2 Å³ per formula unit, relative energy 8 meV/atom
   Sb: 3 Br at 2.52 Å
   Br: 1 Sb at 2.53 Å
   Br: 1 Sb at 2.52 Å


Crystal structures (computed, ±0.05 eV per atom)

### PrGe
Space group Cmcm (No. 63), 8 atoms in the conventional cell
Cell: a = 4.440 Å, b = 11.030 Å, c = 4.050 Å
Pr ×4 at 0.0000 0.3609 0.7500; neighbours 7 Ge at 3.08–3.27 Å, 10 Pr at 3.68–4.44 Å
Ge ×4 at 0.0000 0.0790 0.7500; neighbours 2 Ge at 2.67 Å, 7 Pr at 3.08–3.27 Å
Volume 49.6 Å³ per formula unit, formation energy −1.93 eV per formula unit

### FeOF
Space group P2_1 (No. 4), 24 atoms in the conventional cell
Cell: a = 4.625 Å, b = 4.640 Å, c = 12.044 Å, β = 90.04 °
Fe ×2 at 0.2041 0.5064 0.6883; neighbours 3 O at 1.88 Å, 3 F at 2.09–2.11 Å
Fe ×2 at 0.2869 0.4589 0.9375; neighbours 3 O at 1.86–1.93 Å, 3 F at 2.04–2.14 Å
Fe ×2 at 0.2197 0.5246 0.1868; neighbours 3 O at 1.87–1.92 Å, 3 F at 2.04–2.12 Å
Fe ×2 at 0.2093 0.4989 0.4373; neighbours 3 O at 1.89 Å, 3 F at 2.08–2.11 Å
O ×2 at 0.0649 0.3098 0.8151; neighbours 3 Fe at 1.87–1.93 Å
O ×2 at 0.0570 0.3161 0.3099; neighbours 3 Fe at 1.88–1.92 Å
O ×2 at 0.0526 0.3131 0.5629; neighbours 3 Fe at 1.89 Å
O ×2 at 0.5657 0.1708 0.9376; neighbours 3 Fe at 1.86–1.92 Å
F ×2 at 0.0413 0.2851 0.0621; neighbours 3 Fe at 2.04–2.14 Å
F ×2 at 0.5394 0.1961 0.1886; neighbours 3 Fe at 2.04–2.12 Å
F ×2 at 0.5522 0.2094 0.4371; neighbours 3 Fe at 2.08–2.11 Å
F ×2 at 0.5511 0.2110 0.6866; neighbours 3 Fe at 2.05–2.11 Å
Volume 32.3 Å³ per formula unit, formation energy −6.27 eV per formula unit

### LaOsSi3
Space group I4mm (No. 107), 10 atoms in the conventional cell
Cell: a = 4.264 Å, c = 9.962 Å
La ×2 at 0.0000 0.0000 0.0017; neighbours 12 Si at 3.12–3.37 Å, 5 Os at 3.40–3.42 Å, 4 La at 4.26 Å
Si ×2 at 0.5000 0.5000 0.0805; neighbours 1 Os at 2.35 Å, 4 Si at 2.66 Å, 4 La at 3.12 Å